# Data
Geometry of COC(=O)[C@H]1N[C@@H]1SC, C5H9NO2S, computed (isolated molecules, Å, at the energy minimum)

Rotational constants (GHz): 4.152, 0.612, 0.573

18
COC(=O)[C@H]1N[C@@H]1SC C5H9NO2S
C 1.5451 0.9339 -3.2262
O 0.4696 0.9825 -2.2785
C 0.4891 0.0039 -1.3717
O 1.3119 -0.8793 -1.3385
C -0.6262 0.1332 -0.3969
N -1.0094 -1.0829 0.3241
C -0.2560 -0.0536 1.0318
S -1.1163 0.8823 2.2651
C -1.2716 -0.4244 3.4960
H 1.5315 -0.0113 -3.7612
H 2.4973 1.0429 -2.7146
H 1.3735 1.7633 -3.9016
H -1.4283 0.8080 -0.6522
H -0.3555 -1.8132 0.0486
H 0.7884 -0.2641 1.2283
H -0.2941 -0.7391 3.8539
H -1.8404 -0.0155 4.3270
H -1.8085 -1.2667 3.0667

-----

# Computed bond dissociation enthalpies of C#CCP(C)c1ccccc1C(=O)O (isolated molecules, 298.15 K, some bonds left out, ±0.6 kcal/mol)

| bond | radicals formed | bond dissociation enthalpy (kcal/mol) |
| --- | --- | --- |
| C-P | C#C[CH2] + C[P]c1ccccc1C(=O)O | 62.2 |
| C-P | C#CC[P]c1ccccc1C(=O)O + methyl radical, [CH3] | 74.2 |
| C-P | C#CC[P]C + O=C(O)c1[c]cccc1 | 85.6 |
| C-H | C#C[CH]P(C)c1ccccc1C(=O)O + hydrogen atom, [H] | 87.5 |
| C-H | C#CCP([CH2])c1ccccc1C(=O)O + hydrogen atom, [H] | 97.8 |
| C-C | C#CCP(C)c1[c]cccc1 + O=[C]O | 104.2 |
| C-O | C#CCP(C)c1ccccc1[C]=O + hydroxyl radical, [OH] | 107.8 |
| C-H | C#CCP(C)c1[c]cccc1C(=O)O + hydrogen atom, [H] | 111.0 |
| C-H | C#CCP(C)c1c[c]ccc1C(=O)O + hydrogen atom, [H] | 112.3 |
| C-H | C#CCP(C)c1ccc[c]c1C(=O)O + hydrogen atom, [H] | 113.3 |
| C-H | C#CCP(C)c1cc[c]cc1C(=O)O + hydrogen atom, [H] | 113.3 |
| C-C | [C]#C + [CH2]P(C)c1ccccc1C(=O)O | 122.8 |
| C-H | [C]#CCP(C)c1ccccc1C(=O)O + hydrogen atom, [H] | 131.5 |

-----

## Computed reaction enthalpies from bond strengths (gas phase, 298.15 K, bond dissociation enthalpies in kJ/mol, ±3 kJ/mol)

C=Cc1cccc(C(=O)CCc2ccccc2)c1 + bromine (BrBr) -> C=CBr + O=C(CCc1ccccc1)c1cccc(Br)c1; broken C-C in C=Cc1cccc(C(=O)CCc2ccccc2)c1 487.4, Br-Br in bromine (BrBr) 192.5; formed C-Br in C=CBr 333.9, C-Br in O=C(CCc1ccccc1)c1cccc(Br)c1 343.4; ΔH 679.9 - 677.3 = 2.6 kJ/mol

# Task
Write out the line further up that has "COC(=O)[C@H]1N[C@@H]1SC C5H9NO2S".

# Answer
COC(=O)[C@H]1N[C@@H]1SC C5H9NO2S

That’s a great question. I have financially supported Israel for many years. I was taught growing up that the Jews were God’s chosen people, And I never doubted that until several years ago. I started seeing things that didn’t make sense to me. I was witnessing Israelis spewing, pure hatred towards the Palestinian people. I was watching a video on YouTube one day and I saw an Israeli teenager throwing stones at a Palestinian boy and spewing some of the most racist hateful rhetoric I have ever heard come out of someone’s mouth.
It was rather apparent to me that these Israelis are being bred and taught from birth to hate the Palestinians. Then I started seeing footage where rabbis were teaching racism openly towards all Goyim. I just assumed initially it was just a handful of them, but after a while, I started seeing evidence of demonic behavior coming from not just the Israeli people, but their rabbis.
This was back in 2020, after seeing many examples, I started questioning why Christians should even be supporting Jews when they clearly hate us, lie to us, and deceive us. I did not understand what the word Zionist even meant, and I was curious as to whether or not I myself was considered a Zionist Christian.
Then I started questioning as to why any Christian would support the Jewish people, knowing that they were trying to rebuild Solomon‘s Temple just so they could offer up animal sacrifices within it.
Being familiar with the Torah, and the New Testament, I knew that Jesus Christ was the Messiah, the sacrificial lamb of God who laid down his life to reconcile sinners back to a loving father, and any other blood sacrifice would be an abomination before God.
Zionist Christians realize that blood sacrificing within that temple would be abominable to God, but they support the rebuilding of the temple anyway, because they know that the return of Jesus Christ is near when that event happens.
It did not happen overnight, but after much research and much reading, God started revealing to me pieces of the puzzle. And once I had enough pieces of the puzzle put together, I could see the overall picture of what was going on.
I still have some pieces that I am searching for, and I still don’t have all the answers… but as I continue to seek, things keep being revealed.
There are a lot of people online who hate the Jews because they notice Lots of wickedness being done in their name, but I am not one of those people.
The synagogue of Satan are not Jews, they merely claim to be Jewish.
In fact, there wasn’t even a J in the English language until a few hundred years ago and the term Jew was inserted to purposely confuse everybody as these Pharisees Are evil and always plotting against the rest of humanity. This becomes evident once a person studies the real history of the past 2000 years and they re-document such as the elder protocols of Zion., which lays out there plans for world dominion in astonishing detail. Online sources may even claim that these documents are fakes, but I have actually read them and there is no way in hell those are fake documents.
I say that because exactly what is being described in those protocols is what has been happening all around us for the past 200 years.
Subscribe or follow me and I will do my best to help catch people up to speed on this subject.
I plan on posting some of the information I have found within the protocols of Zion, to reveal their plans to anyone who is curious.
Some of the information is hard to understand since it was originally written in Russian around the 1900s, but I plan on summarizing parts of the document that I found most interesting and sharing that with my audience.
I also plan on sharing Bible scripture that supports the narrative that I am presenting and extra curricular documents such as apocryphal books that were removed from the Bible, like the book of Enoch, the book of jubilees, the book of Jasher.
I have been studying these over the past several years and there are bits of information within those books that also agree with what is in the Bible in regards to this topic.
I am no scholar, nor writer, merely a truth seeker who believes that the word of God is authentic and can be trusted, and since I have been praying for discernment my entire life, I believe the Lord has blessed me with the ability to be able to see things that others can’t see.
It’s hard to explain to people, but some of the knowledge I have isn’t because I read it in a book or saw it in a video. It’s just an understanding that comes from within.
I don’t expect anybody to believe anything that I have to say. Be a good Bornean and search the scriptures for answers, and pray and seek God for confirmation on things you are uncertain of.
We live in an age of deception, and even those we perceive as “the good guys” turn out to be wolves in sheep clothing.
I fear God, and I know that all liars and deceivers end up in the lake of fire. I also also know that cowards are on that list as well, so I want to be bold and speaking truth, even if it cost me my life. Because man can only kill my body, they don’t have the power to destroy my soul.
What better way to go out then to be martyred for being a defender of Jesus Christ, and exposing his enemies?
The only thing that I’m concerned with in life is hearing “well done thou good and faithful servant“ - after it’s over.
This is food for thought. How did you come to this conclusion? It’s interesting for sure.
That’s a great question. I have financially supported Israel for many years. I was taught growing up that the Jews were God’s chosen people, And I never doubted that until several years ago. I started seeing things that didn’t make sense to me. I was witnessing Israelis spewing, pure hatred towards the Palestinian people. I was watching a video on YouTube one day and I saw an Israeli teenager throwing stones at a Palestinian boy and spewing some of the most racist hateful rhetoric I have ever heard come out of someone’s mouth.
It was rather apparent to me that these Israelis are being bred and taught from birth to hate the Palestinians. Then I started seeing footage where rabbis were teaching racism openly towards all Goyim. I just assumed initially it was just a handful of them, but after a while, I started seeing evidence of demonic behavior coming from not just the Israeli people, but their rabbis.
This was back in 2020, after seeing many examples, I started questioning why Christians should even be supporting Jews when they clearly hate us, lie to us, and deceive us. I did not understand what the word Zionist even meant, and I was curious as to whether or not I myself was considered a Zionist Christian.
Then I started questioning as to why any Christian would support the Jewish people, knowing that they were trying to rebuild Solomon‘s Temple just so they could offer up animal sacrifices within it.
Being familiar with the Torah, and the New Testament, I knew that Jesus Christ was the Messiah, the sacrificial lamb of God who laid down his life to reconcile sinners back to a loving father, and any other blood sacrifice would be an abomination before God.
Zionist Christians realize that blood sacrificing within that temple would be abominable to God, but they support the rebuilding of the temple anyway, because they know that the return of Jesus Christ is near when that event happens.
It did not happen overnight, but after much research and much reading, God started revealing to me pieces of the puzzle. And once I had enough pieces of the puzzle put together, I could see the overall picture of what was going on.
I still have some pieces that I am searching for, and I still don’t have all the answers… but as I continue to seek, things keep being revealed.
There are a lot of people online who hate the Jews because they notice Lots of wickedness being done in their name, but I am not one of those people.
The synagogue of Satan are not Jews, they merely claim to be Jewish.
In fact, there wasn’t even a J in the English language until a few hundred years ago and the term Jew was inserted to purposely confuse everybody as these Pharisees Are evil and always plotting against the rest of humanity. This becomes evident once a person studies the real history of the past 2000 years and they re-document such as the elder protocols of Zion., which lays out there plans for world dominion in astonishing detail. Online sources may even claim that these documents are fakes, but I have actually read them and there is no way in hell those are fake documents.
I say that because exactly what is being described in those protocols is what has been happening all around us for the past 200 years.
Subscribe or follow me and I will do my best to help catch people up to speed on this subject.
I plan on posting some of the information I have found within the protocols of Zion, to reveal their plans to anyone who is curious.
Some of the information is hard to understand since it was originally written in Russian around the 1900s, but I plan on summarizing parts of the document that I found most interesting and sharing that with my audience.
I also plan on sharing Bible scripture that supports the narrative that I am presenting and extra curricular documents such as apocryphal books that were removed from the Bible, like the book of Enoch, the book of jubilees, the book of Jasher.
I have been studying these over the past several years and there are bits of information within those books that also agree with what is in the Bible in regards to this topic.
I am no scholar, nor writer, merely a truth seeker who believes that the word of God is authentic and can be trusted, and since I have been praying for discernment my entire life, I believe the Lord has blessed me with the ability to be able to see things that others can’t see.
It’s hard to explain to people, but some of the knowledge I have isn’t because I read it in a book or saw it in a video. It’s just an understanding that comes from within.
I don’t expect anybody to believe anything that I have to say. Be a good Bornean and search the scriptures for answers, and pray and seek God for confirmation on things you are uncertain of.
We live in an age of deception, and even those we perceive as “the good guys” turn out to be wolves in sheep clothing.
I fear God, and I know that all liars and deceivers end up in the lake of fire. I also also know that cowards are on that list as well, so I want to be bold and speaking truth, even if it cost me my life. Because man can only kill my body, they don’t have the power to destroy my soul.
What better way to go out then to be martyred for being a defender of Jesus Christ, and exposing his enemies?
The only thing that I’m concerned with in life is hearing “well done thou good and faithful servant“ - after it’s over.
Thank you so much for your thoughtful response. I’m going to dive into this.